Governor Hochul’s misguided plan for Penn Station has hit a “speedbump.” After criticism from the State Comptroller over the lack of financial details, the plan was not presented to the State Public Authorities Control Board for its approval.
Critics say this is a chance to push for a real transit plan and a station design worthy of New York. We agree. But this is also the time to discard the fundamental flaw in the plan—resurrecting urban renewal to eliminate homes, local businesses, and landmark quality buildings on blocks of Midtown Manhattan.
Jane Jacobs described urban renewal best in her book, “The Death and Life of Great American Cities.” “This is not the rebuilding of cities. This is the sacking of cities,” she wrote. Jacobs argued for “mixed-use” urban design with different building types and uses. She rejected “the dishonest mask of pretend order.”
What follows is numbers from a calculation that someone left in the text.
<<<
Computed electron affinities of radicals (gas phase, 298.15 K, machine-learned potential, ±2 kJ/mol)

radical	anion	electron affinity (kJ/mol)
COC(=O)[C]1CCC(NC(C)=O)CC1	COC(=O)[C-]1CCC(NC(C)=O)CC1	159
COC(=O)C1CCC([N]C(C)=O)CC1	COC(=O)C1CCC([N-]C(C)=O)CC1	271
[CH2]C(=O)NC1CCC(C(=O)OC)CC1	[CH2-]C(=O)NC1CCC(C(=O)OC)CC1	158
COC(=O)[C]1CCC(c2ccccc2)CC1	COC(=O)[C-]1CCC(c2ccccc2)CC1	151
COC1CC[C](C=O)CC1	COC1CC[C-](C=O)CC1	163
[CH2]C(=O)OC1CCC(OC)CC1	[CH2-]C(=O)OC1CCC(OC)CC1	176
CS(=O)(=O)[C]1CCC(C(F)(F)F)CC1	CS(=O)(=O)[C-]1CCC(C(F)(F)F)CC1	206
[CH2]S(=O)(=O)C1CCC(C=O)CC1	[CH2-]S(=O)(=O)C1CCC(C=O)CC1	236
CS(=O)(=O)[C]1CCC(C=O)CC1	CS(=O)(=O)[C-]1CCC(C=O)CC1	204
CS(=O)(=O)C1CC[C](C=O)CC1	CS(=O)(=O)C1CC[C-](C=O)CC1	202
[CH2]S(=O)(=O)C1CCC([N+](=O)[O-])CC1	[CH2-]S(=O)(=O)C1CCC([N+](=O)[O-])CC1	255
CS(=O)(=O)[C]1CCC([N+](=O)[O-])CC1	CS(=O)(=O)[C-]1CCC([N+](=O)[O-])CC1	223

-----

**Geometry and vibrations of CC(C)[C@H]1C=C1c1ccc(C#N)cc1, C13H13N (computed, isolated molecules, Å, at the energy minimum)**

Frequencies (harmonic, cm-1): 34, 43, 63, 90, 124, 175, 213, 239, 245, 263, 326, 345, 368, 409, 447, 472, 480, 548, 554, 582, 642, 660, 708, 757, 786, 809, 853, 861, 894, 927, 951, 973, 980, 992, 1012, 1038, 1051, 1109, 1125, 1152, 1174, 1194, 1215, 1221, 1270, 1309, 1332, 1345, 1351, 1391, 1406, 1426, 1436, 1490, 1498, 1509, 1512, 1538, 1600, 1653, 1791, 2279, 3010, 3025, 3028, 3055, 3097, 3101, 3108, 3114, 3194, 3198, 3212, 3213, 3275
Zero-point energy: 579.4 kJ/mol
Entropy at 298.15 K (vibrations below 60 cm^-1 counted as 60): 481.1 J/(mol K)
Rotational constants (GHz): 1.709, 0.325, 0.296

27
C13H13N
C -0.23 2.53 -1.18
C 0.94 2.54 -0.21
C 2.21 2.01 -0.88
C 0.65 1.76 1.06
C -0.73 1.67 1.66
C -0.29 0.59 1.09
C -0.51 -0.79 0.70
C 0.50 -1.50 0.04
C 0.29 -2.81 -0.35
C -0.93 -3.43 -0.07
C -1.16 -4.79 -0.48
N -1.34 -5.88 -0.81
C -1.94 -2.73 0.60
C -1.73 -1.42 0.98
H -1.13 2.94 -0.73
H -0.45 1.51 -1.50
H 0.01 3.11 -2.07
H 1.13 3.58 0.09
H 2.05 1.00 -1.25
H 3.04 1.98 -0.18
H 2.50 2.63 -1.72
H 1.50 1.74 1.75
H -1.50 2.20 2.19
H 1.44 -1.01 -0.17
H 1.06 -3.37 -0.86
H -2.88 -3.22 0.80
H -2.50 -0.86 1.49
>>>
(end of the data)
The State Environmental Impact Statement calls the area “blighted” and objects to the “various architectural styles and building sizes.” It looks forward to the “order” of giant buildings.
It can’t be emphasized enough that the Governor’s plan is a mega real estate deal. It has little to do with improving transit or improving Penn Station. The State would override the City’s zoning and land use process to allow a developer to build 10 giant, mainly commercial, towers larger than Hudson Yards. Because of the lack of financial data, the City’s Independent Budget Office and the State Comptroller cannot fully analyze the plan. But it’s clear that only a small percentage of whatever revenue the towers would provide would actually go to any Station improvement. As one critic asked, Is this the City we want to live in?
With few exceptions, the Mayor and other City representatives agreed to surrender the City’s right to determine how we grow and change. The City has gotten little from Albany in return.
We all want a splendid Penn Station. If the State tackled that first, through the normal bonding process, and with likely federal help, the land around the Station would increase in value. That would automatically incentivize some new development. The City’s land use process would give the public a chance to weigh in. During work on the Station, the City’s Landmark Preservation Commission should be free to designate appropriate buildings.
August 2 marked the 60th anniversary of citizens protesting to save the original Penn Station from demolition. One of the signs they carried said “Don’t Sell Our City.” I suggested to an opponent of the Governor’s plan that we could use that sign again. “They aren’t selling the City, this time,” he said. “They are giving it away.”
Peg Breen, President
The New York Landmarks Conservancy